Hybrid Behavior Co-evolution and Structure Learning in Behavior-based Systems Amir massoud Farahmand (a,b,c) ( Majid Nili Ahmadabadi (b,c) Caro Lucas (b,c) Babak N. Araabi (b,c) a ) Department of Computing Science, University of Alberta b) Control and Intelligent Processing Center of Excellence, Department of Electrical and Computer Engineering, University of Tehran c) School of Cognitive Sciences, IPM
Motivation Situated real-world agents (e.g.) face different uncertainties –Unknown environment/body [exact] Model of environment/body is not known –Non-stationary environment/body Changing environment (offices, houses, streets, and almost everywhere) Aging … Designing a robust controller for such an agent is not easy.
Research Specification Goal: Automatic design of intelligent agent Architecture: Hierarchical behavior- based architectures (a version of Subsumption architecture) –Behavior-based systems: A robust successful approach for designing situated agents Behavioral decomposition Behaviors: Sensors ---> Actions Evaluation: Objective performance measure is available (reinforcement signal) –[Agent] Did I perform it correctly?! –[Tutor] Yes/No! (or 0.3) build maps explore avoid obstacles locomote manipulate the world sensorsactuators
? How should we DESIGN a behavior-based system?!
Behavior-based System Design Methodologies Hand Design –Common in almost everywhere. –Complicated: may be even infeasible in complex problems –Even if it is possible to find a working system, it is probably not the best solution. Evolution –Good solutions can be found (+) –Biologically plausible (+) –Time consuming (-) –Not fast in making new solutions (-) Learning –Biologically plausible (+) –Learning is essential for life-time survival of the agent. (+) –May get stuck in a local minimum (-)
Taxonomy of Design Methods Behavior-based System Design LearningEvolution Structure (hierarchy) learning Behavior learning Co-evolution of behaviors Evolution of Structure
Taxonomy of Design Methods Behavior-based System Design LearningEvolution Structure (hierarchy) learning Behavior learning Co-evolution of behaviors Evolution of Structure Hybridization of Evolution and Learning
Problem Formulation Behaviors
Problem Formulation Purely Parallel Subsumption Architecture (PPSSA) Different behaviors excites Higher behaviors can suppress lower ones. Controlling behavior
Problem Formulation Reinforcement Signal and the Agent’s Value Function This function states the value of using a set of behaviors in an specific structure. We want to maximize the agent’s value function
Problem Formulation Design as an Optimization Structure Learning: Finding the best structure given a set of behaviors using learning Behavior Learning: Finding the best behaviors given the structure using learning Concurrent Behavior and Structure Learning Behavior Evolution: Finding the best behaviors given structure using evolution Behavior Evolution and Structure Learning
Behavior-based System Design LearningEvolution Structure (hierarchy) learning Behavior learning Co-evolution of behaviors Evolution of Structure Hybridization of Evolution and Learning
Structure Learning manipulate the world build maps explore locomote avoid obstacles Behavior Toolbox The agent wants to learn how to arrange these behaviors in order to get maximum reward from its environment (or tutor).
Structure Learning manipulate the world build maps explore locomote avoid obstacles Behavior Toolbox
Structure Learning manipulate the world build maps explore locomote avoid obstacles Behavior Toolbox 1-explore becomes controlling behavior and suppress avoid obstacles 2-The agent hits a wall!
Structure Learning manipulate the world build maps explore locomote avoid obstacles Behavior Toolbox Tutor (environment) gives explore a punishment for its being in that place of the structure.
Structure Learning manipulate the world build maps explore locomote avoid obstacles Behavior Toolbox “explore” is not a very good behavior for the highest position of the structure. So it is replaced by “avoid obstacles”.
Structure Learning Challenging Issues Representation: How should the agent represent knowledge gathered during learning? –Sufficient (Concept space should be covered by Hypothesis space) –Generalization Capability –Tractable (small Hypothesis space) –Well-defined credit assignment Hierarchical Credit Assignment: How should the agent assign credit to different behaviors and layers in its architecture? –If the agent receives a reward/punishment, how should we reward/punish the structure of the agent? Learning: How should the agent update its knowledge when it receives reinforcement signal?
Structure Learning Overcoming Challenging Issues Our approach is defining a representation that allows decomposing the agent’s value function to simpler components. Structure can provide a lot of clues to us.
Structure Learning Zero Order Representation avoid obstacles (0.8) avoid obstacles (0.6) explore (0.7) explore (0.9) locomote (0.4) Higher layer Lower layer ZO Value Table in the agent’s mind locomote (0.4)
Structure Learning Zero Order Representation - Value Function Decomposition
Agent’s value function ZO components Layer’s value
[simulation data, not part of this text]
____________
## Polymorphs of CaMg6NbO8 (calculated, ±10 kJ/mol)

1) P4/mmm, 166.6 Å³ per formula unit, energy above the lowest 78.7 kJ/mol; a = 4.364 Å, c = 8.748 Å
   Ca: 6 O at 2.18 Å
   Mg: 6 O at 2.17–2.20 Å
   Nb: 6 O at 2.18 Å
   O: 0 to 2 Nb at 2.18 Å, 4 to 6 Mg at 2.17–2.20 Å, 0 to 2 Ca at 2.18 Å

2) P4/mmm, 163.9 Å³ per formula unit, energy above the lowest 0.0 kJ/mol; a = 4.352 Å, c = 8.656 Å
   Ca: 6 O at 2.18–2.30 Å
   Mg: 6 O at 2.03–2.26 Å
   Nb: 6 O at 2.18–2.28 Å
   O: 2 to 6 Mg at 2.03–2.26 Å, 0 to 2 Ca at 2.18–2.30 Å, 0 to 2 Nb at 2.18–2.28 Å

* * *

## Polymorphs of CaMg6Sb (±7 meV/atom)

A) Amm2, 196.1 Å³ per formula unit, energy above the lowest 11 meV/atom; a = 5.130 Å, b = 6.579 Å, c = 11.622 Å
   Ca (0.000, 0.000, 0.182): 2 Sb at 3.20 Å, 10 Mg at 3.30–3.37 Å
   Mg (0.000, 0.736, 0.425): 8 Mg at 3.09–3.47 Å, 2 Sb at 3.23 Å, 2 Ca at 3.32–3.37 Å
   Mg (0.000, 0.500, 0.158): 10 Mg at 3.17–3.47 Å, 2 Ca at 3.30 Å
   Mg (0.500, 0.259, 0.072): 1 Sb at 3.06 Å, 8 Mg at 3.09–3.41 Å, 2 Ca at 3.33 Å
   Mg (0.500, 0.500, 0.318): 10 Mg at 3.17–3.41 Å, 2 Sb at 3.31 Å
   Sb (0.500, 0.000, 0.347): 8 Mg at 3.06–3.31 Å, 2 Ca at 3.20 Å

B) Amm2, 194.7 Å³ per formula unit, energy above the lowest 0 meV/atom; a = 5.294 Å, b = 6.248 Å, c = 11.774 Å
   Ca (0.000, 0.000, 0.175): 2 Sb at 3.13 Å, 10 Mg at 3.29–3.37 Å
   Mg (0.000, 0.250, 0.421): 8 Mg at 3.12–3.25 Å, 2 Sb at 3.23–3.44 Å, 2 Ca at 3.30–3.37 Å
   Mg (0.500, 0.750, 0.074): 8 Mg at 3.12–3.51 Å, 2 Sb at 3.24 Å, 2 Ca at 3.29 Å
   Mg (0.500, 0.000, 0.341): 10 Mg at 3.13–3.51 Å, 2 Ca at 3.30 Å
   Mg (0.500, 0.500, 0.332): 10 Mg at 3.13–3.41 Å, 2 Sb at 3.33 Å
   Sb (0.000, 0.500, 0.161): 2 Ca at 3.13 Å, 10 Mg at 3.23–3.44 Å

* * *

## Polymorphs of CaMg6Sn (±5 kJ/mol)

a) Amm2, 194.1 Å³ per formula unit, energy above the lowest 0.0 kJ/mol
   Ca: 2 Sn at 3.18 Å, 10 Mg at 3.25–3.38 Å
   Mg: 8 Mg at 3.17–3.23 Å, 2 Sn at 3.26–3.44 Å, 2 Ca at 3.31–3.38 Å
   Mg: 8 Mg at 3.16–3.51 Å, 2 Sn at 3.20 Å, 2 Ca at 3.26 Å
   Mg: 10 Mg at 3.18–3.51 Å, 2 Ca at 3.25 Å
   Mg: 10 Mg at 3.18–3.37 Å, 2 Sn at 3.25 Å
   Sn: 2 Ca at 3.18 Å, 10 Mg at 3.20–3.44 Å
b) Amm2, 195.2 Å³ per formula unit, energy above the lowest 7.8 kJ/mol
   Ca: 2 Sn at 3.18 Å, 10 Mg at 3.29–3.35 Å
   Mg: 8 Mg at 3.11–3.43 Å, 2 Sn at 3.21 Å, 2 Ca at 3.31–3.35 Å
   Mg: 10 Mg at 3.17–3.43 Å, 2 Ca at 3.30 Å
   Mg: 8 Mg at 3.11–3.43 Å, 1 Sn at 3.16 Å, 2 Ca at 3.29 Å
   Mg: 10 Mg at 3.18–3.37 Å, 2 Sn at 3.30 Å
   Sn: 8 Mg at 3.16–3.30 Å, 2 Ca at 3.18 Å

* * *

## Polymorphs of CaMg6Ti (±1.2 kcal/mol)

1) P4/mmm, 188.0 Å³ per formula unit, relative energy 0.0 kcal/mol
   Ca: 12 Mg at 3.25–3.32 Å
   Mg: 8 Mg at 3.20 Å, 2 Ti at 3.25 Å, 2 Ca at 3.25 Å
   Mg: 8 Mg at 3.01–3.49 Å, 2 Ti at 3.08 Å, 2 Ca at 3.32 Å
   Ti: 12 Mg at 3.08–3.25 Å

2) P-6m2, 186.0 Å³ per formula unit, relative energy 2.8 kcal/mol
   Ca: 12 Mg at 3.21–3.24 Å
   Mg: 8 Mg at 3.12–3.36 Å, 2 Ti at 3.13 Å, 2 Ca at 3.24 Å
   Mg: 8 Mg at 3.13–3.36 Å, 2 Ca at 3.21 Å, 2 Ti at 3.24 Å
   Ti: 12 Mg at 3.13–3.24 Å

* * *

## Polymorphs of CaMg6TiO8 (±2 kcal/mol)

a) P4/mmm, 160.8 Å³ per formula unit, energy above the lowest 0.0 kcal/mol
   Ca: 6 O at 2.16–2.28 Å
   Mg: 6 O at 2.01–2.22 Å
   Ti: 6 O at 2.16–2.21 Å
   O: 2 to 6 Mg at 2.01–2.22 Å, 0 to 2 Ca at 2.16–2.28 Å, 0 to 2 Ti at 2.16–2.21 Å
b) P4/mmm, 161.9 Å³ per formula unit, energy above the lowest 9.2 kcal/mol
   Ca: 6 O at 2.16–2.22 Å
   Mg: 6 O at 2.12–2.19 Å
   Ti: 6 O at 2.09–2.16 Å
____________
Structure Learning Zero Order Representation - Value Function Decomposition
Structure Learning Zero Order Representation - Credit Assignment and Value Updating Controlling behavior is the only responsible behavior for the current reinforcement signal.
Behavior-based System Design LearningEvolution Structure (hierarchy) learning Behavior learning Co-evolution of behaviors Evolution of Structure Hybridization of Evolution and Learning
Behavior Co-evolution Motivations + Learning can trap in the local maxima of objective function Evolutionary methods have more chance to find the global maximum of the objective function Learning is sensitive (POMDP, non-Markov, …) Objective function may not be well-defined in robotics - Evolutionary robotics’ methods are usually slow –Fast changes of the environment Non-modular controllers –Monolithic –No reusability
Behavior Co-evolution Ideas Use evolution to search the difficult and big part of parameters’ space –Behaviors’ parameters space is usually the bigger one Use learning to do fast responses –Structure’s parameters space is usually the smaller one –A change is the structure results in different agent’s behavior Evolve behaviors separately –Modularity –re-usability
Behavior Co-evolution Agent Behavior Pool 1 Behavior Pool 2 Behavior Pool n We have different behavior (genetic) pools
Behavior Co-evolution Agent Behavior Pool 1 Behavior Pool 2 Behavior Pool n One behavior is selected randomly from each pool. We want to assess its fitness.
Behavior Co-evolution Agent Behavior Pool 1 Behavior Pool 2 Behavior Pool n Agent interacts with the environment using an architecture that is built by selected behaviors
Behavior Co-evolution Agent Behavior Pool 1 Behavior Pool 2 Behavior Pool n … and tries to maximize its reward.
Behavior Co-evolution Agent Behavior Pool 1 Behavior Pool 2 Behavior Pool n Based on the performance of the agent, a fitness is assigned to it. Fitness
Behavior Co-evolution Fitness Sharing We can evaluate fitness of the agent after its interaction with the environment. How can we assess the fitness of each behavior based on the fitness of the agent? (remember that we have separate behavior pools) We approximate it! (Fitness)
Behavior Co-evolution Each behavior’s genetic pool has conventional evolutionary operators/phenomena –Selection –Genetic Operators Crossover Mutation –Hard »Replacement –Soft »Perturbation
Multi-Robot Object Lifting Problem Three robots want to lift an object using their own local sensors –No central control –No communication –Local sensors Objectives –Reaching prescribed height –Keeping tilt angle small A group of robots lifts a bulky object.
Multi-Robot Object Lifting Problem
Conclusion Hybridization of evolution and learning Evolution and learning search different subspaces of the solution space Competitive results to human-designs
Important Questions Is it possible to benefit from information gathered during learning? –Each agent learns an approximately good structure’s arrangement. However, we do not use it at all! Is there any other way of sharing fitness of the agent between behaviors? –Now, we share all behaviors uniformly. It seems that the answer to these questions is positive!
Future Research Can we decompose other problems (not just hierarchical behavior-based systems) similarly?! –Learning and evolution –Fast and Deep –Different subspaces of the solution space Other ways of fitness sharing –Low bias –Low variance